(GENERAL-24-09 ) Additional Information on FAFSA College Support Strategy

Federal Student Aid
Electronic Announcement ID
Additional Information on FAFSA College Support Strategy

On Feb. 5, 2024, the U.S. Department of Education (the Department) released a FAFSA College Support Strategy to provide additional personnel, funding, resources, and technology to help schools and students complete the better FAFSA® form, and to help colleges prepare to package students’ financial aid as quickly and accurately as possible.

As the Department committed to providing on Feb. 6, 2024, this Electronic Announcement provides further details on the three components of the FAFSA College Support Strategy:

  • Deploying federal personnel and expertise to help colleges prepare for and process financial aid forms;

  • Directing funding for technical assistance and support to under-resourced colleges; and

  • Releasing tools to help colleges prepare to quickly and accurately process student records and deliver financial aid packages.

More details on each of these three components are below.

Deploying Federal Personnel and Expertise to Colleges

Standing up a new concierge service: This week the Department launched a concierge service within Federal Student Aid (FSA) to provide institutions with direct access to financial aid experts for additional support preparing to send aid offers to students. Institutions can email for services such as:

  • Answers to questions regarding the 2024-25 FAFSA process on topics such as the new Student Aid Index (SAI) formula and Pell eligibility; status of various FAFSA form functionalities; and clarification on existing guidance.

  • Help locating or understanding existing tools and resources such as trainings, guidance documents, fact sheets, and videos.

  • Requests for more extensive support, such as consultants to advise on preparations to get aid packages out to students; additional external staff to support creation of aid packages and communicate with students; onsite campus visits from financial aid experts for review of campus policies and procedures; tests of systems to ensure readiness to receive Institutional Student Information Records (ISIRs), and support liaising with software vendors.

Deploying FSA experts to under-resourced colleges: The Department will be deploying federal financial aid experts to a group of lower-resourced colleges. Institutions will be prioritized to receive more extensive support from FSA based on several factors including known past challenges in administering a Title IV program (e.g., on heightened cash monitoring), percentage of enrolled students that receive Pell grants, imminent critical deadlines (e.g., decision dates or start of summer semester), and the level of resources currently available to the institution.

Next week, FSA will begin reaching out to institutions that it has proactively identified as potentially benefiting from this support, including Historically Black Colleges and Universities and tribal colleges and universities. Requests to the email will be considered as they are received.  FSA staff will then contact colleges who have requested more extensive support to get more details on their challenges and determine whether additional support should be provided. On-site campus visits and support will begin in the next two weeks and continue, as needed, through spring and summer.

Providing Funding for Technical Assistance and On-the-Ground Support

The Department has authorized the Educational Credit Management Corporation (ECMC) to use $50M of federal funds to support institutions in preparing for the 2024-25 FAFSA cycle. ECMC has thus far engaged the National Association of Student Financial Aid Administrators (NASFAA) and the Partnership for Education Advancement, and they have begun their recruitment of staff this week and will start providing support to institutions based on their needs this month.

These organizations will provide additional technical assistance and support for under-resourced colleges beyond the federal teams deployed by the Department. Participating colleges could receive additional staff support to deliver services such as assessing financial aid system readiness and implementing necessary updates, training staff, developing aid packages, and carrying out other student aid requirements.

While the Department is not a party to ECMC’s agreements with NASFAA and the Partnership for Education Advancement, FSA will work with all organizations to ensure services are coordinated efficiently and effectively. NASFAA and the Partnership for Education Advancement will not take direct requests for support. To request support, please email the FSA concierge service.

Releasing Data and Tools to Help Colleges Prepare to Quickly and Accurately Process Student Records, Deliver Financial Aid Packages

As announced earlier this week, the Department is on-track to release test versions of ISIRs no later than Feb. 16, 2024. These test ISIRs will enable colleges to prepare their own systems and processes to accurately and efficiently assemble aid packages. The Department is working directly with vendors and state systems to discuss how they use test data and tools in their processes. Specifically, we are working with these critical links to campuses to understand how they build their aid management software, how they use these test ISIRs, and which aspects they are keen to test first. The Department will also provide open-source tools to support institutions using test ISIRs next week.

As announced in September 2023, institutions, states, or the vendors supporting them must take action to ensure their new FTI-SAIG mailbox is ready to receive 2024-25 ISIRs. SAIG enrollment agreements submitted after Feb. 23, 2024 may not be processed in time to receive 2024–25 ISIRs when we begin transmitting them in the first half of March. If you have questions about this process, please contact CPS/SAIG Technical Support at 1-800-330-5947 or by email at CPSSAIG@ed.gov.

As a reminder, the data on students’ 2024–25 FAFSA submissions by high school is updated weekly to allow high schools to track progress, target supports, and encourage their students to submit a FAFSA form. Additionally, the Department will continue to provide tools such as StudentAid.gov/fafsatips to give FAFSA applicants and contributors important information to help them successfully complete and submit the 2024–25 FAFSA form.

The Department is committed to supporting institutions in their efforts to provide aid packages as quickly as possible so that students can make informed decisions. Schools may submit their questions and requests for resources via email.

Request:
Copy the lines below exactly.

Material:
<<<
Electron affinities of radicals (computed, isolated molecules, 298.15 K, ±0.6 kcal/mol)

radical: anion, electron affinity (kcal/mol)
CC(C)OC(=O)[CH]c1ccco1: CC(C)OC(=O)[CH-]c1ccco1, 37.9
CC(C)OC(=O)[CH]c1cccs1: CC(C)OC(=O)[CH-]c1cccs1, 43.4
CC(C)OC(=O)[CH]c1ccncc1: CC(C)OC(=O)[CH-]c1ccncc1, 56.0
CC(CBr)OC(=O)[CH]CC#N: CC(CBr)OC(=O)[CH-]CC#N, 58.8
CC(CBr)OC(=O)C[CH]C#N: CC(CBr)OC(=O)C[CH-]C#N, 44.6
CC(CBr)OC(=O)[CH]c1ccc(Cl)cc1: CC(CBr)OC(=O)[CH-]c1ccc(Cl)cc1, 56.2
CC(CBr)OC(=O)[CH]c1ccc([N+](=O)[O-])cc1: CC(CBr)OC(=O)[CH-]c1ccc([N+](=O)[O-])cc1, 69.3
CC([CH]C(=O)O)OC(=O)CC1CC1: CC([CH-]C(=O)O)OC(=O)CC1CC1, 52.1
CC(CC([O])=O)OC(=O)CC1CC1: CC(CC(=O)[O-])OC(=O)CC1CC1, 83.1
CC(CC(=O)O)OC(=O)[CH]C1CC1: CC(CC(=O)O)OC(=O)[CH-]C1CC1, 39.1
CC([CH]C(=O)O)OC(=O)CN(C)C: CC([CH-]C(=O)O)OC(=O)CN(C)C, 53.0
CC(CC([O])=O)OC(=O)CN(C)C: CC(CC(=O)[O-])OC(=O)CN(C)C, 84.3
CC(CC(=O)O)OC(=O)[CH]N(C)C: CC(CC(=O)O)OC(=O)[CH-]N(C)C, 30.4
CC(CC(F)(F)F)OC(=O)[CH]c1ccc(Cl)cc1: CC(CC(F)(F)F)OC(=O)[CH-]c1ccc(Cl)cc1, 57.8
CC([CH]C(N)=O)OC(=O)CCC(=O)O: CC([CH-]C(N)=O)OC(=O)CCC(=O)O, 57.0
CC(CC(N)=O)OC(=O)[CH]CC(=O)O: CC(CC(N)=O)OC(=O)[CH-]CC(=O)O, 56.4
CC(CC(N)=O)OC(=O)C[CH]C(=O)O: CC(CC(N)=O)OC(=O)C[CH-]C(=O)O, 53.2
CC(CC(N)=O)OC(=O)CCC([O])=O: CC(CC(N)=O)OC(=O)CCC(=O)[O-], 99.4
CC(CC1CC1)OC(=O)[CH]P(C)C: CC(CC1CC1)OC(=O)[CH-]P(C)C, 48.1
CC(CC1CCC1)OC(=O)[CH]B(O)O: CC(CC1CCC1)OC(=O)[CH-]B(O)O, 58.1
CC(CC1CCC1)OC(=O)CB([O])O: CC(CC1CCC1)OC(=O)CB([O-])O, 72.9


Effects of one substituent, computed (isolated molecules, 298.15 K, from a machine-learned potential, ±0.02 eV)

**Bond dissociation enthalpy**

| substituent | molecule | product | bond dissociation enthalpy (eV) |
| --- | --- | --- | --- |
| carbamoyl | CSCC(O)(O)C(N)=O | [CH2]SC + NC(=O)[C](O)O | 3.153 |
| propynyl | CC#CC(O)(O)CSC | CC#C[C](O)O + [CH2]SC | 3.246 |
| trimethylsilyl | CSCC(O)(O)[Si](C)(C)C | [CH2]SC + C[Si](C)(C)[C](O)O | 3.407 |
| acetamido | CSCC(O)(O)NC(C)=O | [CH2]SC + CC(=O)N[C](O)O | 3.503 |
| methylthio | CSCC(O)(O)SC | [CH2]SC + CS[C](O)O | 3.517 |
| tert-butyl | CSCC(O)(O)C(C)(C)C | [CH2]SC + CC(C)(C)[C](O)O | 3.533 |
| acetoxy | CSCC(O)(O)OC(C)=O | [CH2]SC + CC(=O)O[C](O)O | 3.651 |
| H | CSCC(O)O | [CH2]SC + O[CH]O | 3.704 |

**Deprotonation enthalpy**

| substituent | molecule | product | deprotonation enthalpy (eV) |
| --- | --- | --- | --- |
| cyanomethyl | N#CCNC(=S)NCl | N#CC[N-]C(=S)NCl | 14.081 |
| 4-methylphenyl | Cc1ccc(NC(=S)NCl)cc1 | Cc1ccc([N-]C(=S)NCl)cc1 | 14.375 |
| vinyl | C=CNC(=S)NCl | C=C[N-]C(=S)NCl | 14.442 |
| propargyl | C#CCNC(=S)NCl | C#CC[N-]C(=S)NCl | 14.501 |
| methoxymethyl | COCNC(=S)NCl | COC[N-]C(=S)NCl | 14.531 |
| cyclobutyl | S=C(NCl)NC1CCC1 | S=C([N-]C1CCC1)NCl | 14.646 |
| H | NC(=S)NCl | [NH-]C(=S)NCl | 14.682 |

**Oxime formation with NO**

| substituent | molecule | product | reaction enthalpy (eV) |
| --- | --- | --- | --- |
| H | CC(=O)P(C)C | CC(=NO)P(C)C + O | -0.646 |
| cyclopropyl | CP(C)C(=O)CC1CC1 | CP(C)C(CC1CC1)=NO + O | -0.540 |
| 2-thienyl | CP(C)C(=O)Cc1cccs1 | CP(C)C(Cc1cccs1)=NO + O | -0.530 |
| methylthio | CSCC(=O)P(C)C | CSCC(=NO)P(C)C + O | -0.509 |
| 4-chlorophenyl | CP(C)C(=O)Cc1ccc(Cl)cc1 | CP(C)C(Cc1ccc(Cl)cc1)=NO + O | -0.502 |
| trimethylsilyl | CP(C)C(=O)C[Si](C)(C)C | CP(C)C(C[Si](C)(C)C)=NO + O | -0.500 |
| carboxymethyl | CP(C)C(=O)CCC(=O)O | CP(C)C(CCC(=O)O)=NO + O | -0.408 |
>>>

Reply:
Electron affinities of radicals (computed, isolated molecules, 298.15 K, ±0.6 kcal/mol)

radical: anion, electron affinity (kcal/mol)
CC(C)OC(=O)[CH]c1ccco1: CC(C)OC(=O)[CH-]c1ccco1, 37.9
CC(C)OC(=O)[CH]c1cccs1: CC(C)OC(=O)[CH-]c1cccs1, 43.4
CC(C)OC(=O)[CH]c1ccncc1: CC(C)OC(=O)[CH-]c1ccncc1, 56.0
CC(CBr)OC(=O)[CH]CC#N: CC(CBr)OC(=O)[CH-]CC#N, 58.8
CC(CBr)OC(=O)C[CH]C#N: CC(CBr)OC(=O)C[CH-]C#N, 44.6
CC(CBr)OC(=O)[CH]c1ccc(Cl)cc1: CC(CBr)OC(=O)[CH-]c1ccc(Cl)cc1, 56.2
CC(CBr)OC(=O)[CH]c1ccc([N+](=O)[O-])cc1: CC(CBr)OC(=O)[CH-]c1ccc([N+](=O)[O-])cc1, 69.3
CC([CH]C(=O)O)OC(=O)CC1CC1: CC([CH-]C(=O)O)OC(=O)CC1CC1, 52.1
CC(CC([O])=O)OC(=O)CC1CC1: CC(CC(=O)[O-])OC(=O)CC1CC1, 83.1
CC(CC(=O)O)OC(=O)[CH]C1CC1: CC(CC(=O)O)OC(=O)[CH-]C1CC1, 39.1
CC([CH]C(=O)O)OC(=O)CN(C)C: CC([CH-]C(=O)O)OC(=O)CN(C)C, 53.0
CC(CC([O])=O)OC(=O)CN(C)C: CC(CC(=O)[O-])OC(=O)CN(C)C, 84.3
CC(CC(=O)O)OC(=O)[CH]N(C)C: CC(CC(=O)O)OC(=O)[CH-]N(C)C, 30.4
CC(CC(F)(F)F)OC(=O)[CH]c1ccc(Cl)cc1: CC(CC(F)(F)F)OC(=O)[CH-]c1ccc(Cl)cc1, 57.8
CC([CH]C(N)=O)OC(=O)CCC(=O)O: CC([CH-]C(N)=O)OC(=O)CCC(=O)O, 57.0
CC(CC(N)=O)OC(=O)[CH]CC(=O)O: CC(CC(N)=O)OC(=O)[CH-]CC(=O)O, 56.4
CC(CC(N)=O)OC(=O)C[CH]C(=O)O: CC(CC(N)=O)OC(=O)C[CH-]C(=O)O, 53.2
CC(CC(N)=O)OC(=O)CCC([O])=O: CC(CC(N)=O)OC(=O)CCC(=O)[O-], 99.4
CC(CC1CC1)OC(=O)[CH]P(C)C: CC(CC1CC1)OC(=O)[CH-]P(C)C, 48.1
CC(CC1CCC1)OC(=O)[CH]B(O)O: CC(CC1CCC1)OC(=O)[CH-]B(O)O, 58.1
CC(CC1CCC1)OC(=O)CB([O])O: CC(CC1CCC1)OC(=O)CB([O-])O, 72.9


Effects of one substituent, computed (isolated molecules, 298.15 K, from a machine-learned potential, ±0.02 eV)

**Bond dissociation enthalpy**

| substituent | molecule | product | bond dissociation enthalpy (eV) |
| --- | --- | --- | --- |
| carbamoyl | CSCC(O)(O)C(N)=O | [CH2]SC + NC(=O)[C](O)O | 3.153 |
| propynyl | CC#CC(O)(O)CSC | CC#C[C](O)O + [CH2]SC | 3.246 |
| trimethylsilyl | CSCC(O)(O)[Si](C)(C)C | [CH2]SC + C[Si](C)(C)[C](O)O | 3.407 |
| acetamido | CSCC(O)(O)NC(C)=O | [CH2]SC + CC(=O)N[C](O)O | 3.503 |
| methylthio | CSCC(O)(O)SC | [CH2]SC + CS[C](O)O | 3.517 |
| tert-butyl | CSCC(O)(O)C(C)(C)C | [CH2]SC + CC(C)(C)[C](O)O | 3.533 |
| acetoxy | CSCC(O)(O)OC(C)=O | [CH2]SC + CC(=O)O[C](O)O | 3.651 |
| H | CSCC(O)O | [CH2]SC + O[CH]O | 3.704 |

**Deprotonation enthalpy**

| substituent | molecule | product | deprotonation enthalpy (eV) |
| --- | --- | --- | --- |
| cyanomethyl | N#CCNC(=S)NCl | N#CC[N-]C(=S)NCl | 14.081 |
| 4-methylphenyl | Cc1ccc(NC(=S)NCl)cc1 | Cc1ccc([N-]C(=S)NCl)cc1 | 14.375 |
| vinyl | C=CNC(=S)NCl | C=C[N-]C(=S)NCl | 14.442 |
| propargyl | C#CCNC(=S)NCl | C#CC[N-]C(=S)NCl | 14.501 |
| methoxymethyl | COCNC(=S)NCl | COC[N-]C(=S)NCl | 14.531 |
| cyclobutyl | S=C(NCl)NC1CCC1 | S=C([N-]C1CCC1)NCl | 14.646 |
| H | NC(=S)NCl | [NH-]C(=S)NCl | 14.682 |

**Oxime formation with NO**

| substituent | molecule | product | reaction enthalpy (eV) |
| --- | --- | --- | --- |
| H | CC(=O)P(C)C | CC(=NO)P(C)C + O | -0.646 |
| cyclopropyl | CP(C)C(=O)CC1CC1 | CP(C)C(CC1CC1)=NO + O | -0.540 |
| 2-thienyl | CP(C)C(=O)Cc1cccs1 | CP(C)C(Cc1cccs1)=NO + O | -0.530 |
| methylthio | CSCC(=O)P(C)C | CSCC(=NO)P(C)C + O | -0.509 |
| 4-chlorophenyl | CP(C)C(=O)Cc1ccc(Cl)cc1 | CP(C)C(Cc1ccc(Cl)cc1)=NO + O | -0.502 |
| trimethylsilyl | CP(C)C(=O)C[Si](C)(C)C | CP(C)C(C[Si](C)(C)C)=NO + O | -0.500 |
| carboxymethyl | CP(C)C(=O)CCC(=O)O | CP(C)C(CCC(=O)O)=NO + O | -0.408 |